Scholars’ interest in venue security has not been age-old as research on this particular part of the night-time economy only emerged at the turn of the 21st century. Especially in Great-Britain, academics have directed their attention towards the field of working-class door supervisors due to the emergence of a post-industrial economically driven consumption night-life promoting transgression. Though violence being a general theme touched upon, most of the research has been written from two interconnected levels: the legal and the practical.
While the existing body of literature predominantly seeks to understand door-related issues from the viewpoint of particular individuals or specific groups of venue security in which some include aspects related to violent encounters in the vividness of these Dutch nocturnal cities, none have looked at these venue security teams from the perspective of situational interactions. Acknowledged by all scholars that the occupation of venue security is grounded in violence affecting the lives of these members, none clarify or touch on what impact group processes have on (de)escalation in antagonistic situations. This particular project aims to understand the specific group dynamics of professionalized security teams at Dutch night clubs that lead most often to de-escalation and sometimes to escalation. When, why and how antagonistic situations in a nocturnal hours unfold in violent escapades is what I try to understand from an embodied and emotional perspective.
So far, the story of their actual bodily skills related to (de)escalatory behavior and the impact of how they collectively give meaning to violence remains untold. This research takes the actual situations as primary unit of analysis and because of this aims to develop a research strategy that allows to capture the situational complexity of occurring processes of (de)escalation involving venue security teams and patrons. In order to do so, this research proposes two concepts that offer a theoretical framework that help to understand group dynamics leading to (de)escalation: mutual alignment and experiences of a moral community.
These concepts are established by drawing on the existing micro-sociological approach on emotional dynamics of violent confrontations, a subjectivist approach which looks at meanings attached to violence and the influence of (masculine) identity formation and a practice-based approach that takes social actions as embodied. How these group processes lead to (de)escalation of violence by the staff will be investigated by doing ethnographic fieldwork, semi-structured individual interviews and group interviews in which a variety of elicitation techniques (such as video and mapping elicitation) will be used.

[To do]
Count the lines further on that hold "C13".

[Input]
<<<
Molecules relaxed and distorted: calculated positions (Å); atoms in the order of the SMILES, hydrogens last

# COc1ccc(CC(=S)OC[S@@](C)=O)cc1

128.0 kcal/mol higher:
atom x y z
C1 1.582 0.265 3.993
O2 2.127 -0.536 3.033
C3 1.818 -0.316 1.723
C4 2.270 -1.037 0.651
C5 1.907 -0.762 -0.549
C6 1.189 0.426 -1.016
C7 0.769 0.586 -2.508
C8 -0.657 0.054 -2.662
S9 -0.724 -1.283 -3.551
O10 -1.565 0.720 -2.225
C11 -2.807 0.280 -2.138
S12 -3.210 -0.177 -0.464
C13 -2.112 -1.370 -0.062
O14 -3.107 0.866 0.366
C15 0.633 1.237 -0.102
C16 1.009 1.028 1.328
H17 1.981 1.410 3.850
H18 1.985 -0.141 4.936
H19 0.419 0.318 3.948
H20 2.798 -1.824 1.086
H21 2.441 -1.415 -1.399
H22 1.491 0.210 -3.066
H23 0.798 1.619 -2.485
H24 -3.056 -0.628 -2.617
H25 -3.495 1.018 -2.182
H26 -2.073 -2.105 -0.864
H27 -2.134 -1.696 0.963
H28 -1.092 -0.823 -0.232
H29 0.202 2.153 -0.347
H30 0.697 1.635 2.176

Relaxed:
atom x y z
C1 1.605 0.336 4.005
O2 2.072 -0.507 2.967
C3 1.745 -0.154 1.697
C4 2.212 -1.004 0.691
C5 1.928 -0.729 -0.635
C6 1.181 0.398 -0.988
C7 0.802 0.639 -2.432
C8 -0.526 -0.022 -2.695
S9 -0.720 -1.446 -3.459
O10 -1.492 0.730 -2.147
C11 -2.823 0.254 -2.081
S12 -3.319 -0.141 -0.376
C13 -2.031 -1.340 -0.031
O14 -3.042 1.047 0.460
C15 0.719 1.233 0.021
C16 0.994 0.968 1.361
H17 2.006 1.346 3.902
H18 1.962 -0.104 4.929
H19 0.515 0.379 4.016
H20 2.794 -1.870 0.972
H21 2.281 -1.398 -1.408
H22 1.542 0.217 -3.104
H23 0.701 1.707 -2.623
H24 -2.967 -0.626 -2.708
H25 -3.471 1.073 -2.384
H26 -2.101 -2.163 -0.740
H27 -2.220 -1.691 0.981
H28 -1.060 -0.853 -0.081
H29 0.107 2.090 -0.228
H30 0.608 1.634 2.117

# O=CC[C@@H](CO)c1ccc(F)cc1

Relaxed:
atom x y z
O1 0.282 3.352 1.529
C2 -0.329 2.457 2.065
C3 -0.411 1.043 1.559
C4 0.393 0.784 0.287
C5 1.860 0.488 0.611
O6 2.427 1.399 1.530
C7 -0.179 -0.340 -0.540
C8 -0.487 -0.146 -1.885
C9 -1.001 -1.177 -2.666
C10 -1.200 -2.410 -2.078
F11 -1.697 -3.413 -2.820
C12 -0.906 -2.647 -0.747
C13 -0.394 -1.604 0.014
H14 -0.903 2.657 2.986
H15 -0.101 0.389 2.379
H16 -1.475 0.840 1.398
H17 0.357 1.696 -0.314
H18 2.431 0.455 -0.322
H19 1.936 -0.494 1.079
H20 2.206 2.290 1.244
H21 -0.327 0.826 -2.331
H22 -1.244 -1.033 -3.708
H23 -1.078 -3.627 -0.326
H24 -0.162 -1.783 1.056

45.0 kcal/mol higher:
atom x y z
O1 0.263 3.345 1.492
C2 -0.324 2.466 2.062
C3 -0.471 1.000 1.599
C4 0.474 0.780 0.303
C5 1.892 0.405 0.594
O6 2.431 1.435 1.508
C7 -0.225 -0.286 -0.531
C8 -0.395 -0.088 -1.902
C9 -0.962 -1.256 -2.733
C10 -1.185 -2.371 -2.040
F11 -1.701 -3.381 -2.843
C12 -0.908 -2.618 -0.766
C13 -0.414 -1.585 0.036
H14 -0.868 2.691 2.988
H15 -0.081 0.486 2.344
H16 -1.428 0.813 1.437
H17 0.366 1.689 -0.335
H18 2.482 0.495 -0.253
H19 1.942 -0.485 1.099
H20 2.241 2.251 1.208
H21 -0.371 0.891 -2.375
H22 -1.202 -1.051 -3.759
H23 -1.131 -3.629 -0.344
H24 -0.191 -1.798 1.084
>>>

[Result]
4